Karen Kelly is a journalist from East Kilbride. She recently volunteered with Pravah ICS in India, and worked on projects that focused on improving the lives of women and young people in the rural village of Sadri in Rajasthan.
The first thing that struck me about the village in which I was living was the veil that all of the women wore over their faces. They wore beautifully bright and embroidered saris that flowed from their waist to the ground. Accompanied with a bodice like crop top, the sari was twisted, looped over the head and fashioned into a veil, which was then pulled down over their face in the presence of men or elder women. Seeing the act of a woman having to stop mid sentence as she realised a man had entered the room and that she should now cover her face was really difficult to swallow. The veil was a physical barrier that prevented her from speaking and from being listened to.
A week or so into the project my team approached the Sarpanch to ask for advice on how to move forward with the project. I learned that the position of Sarpanch in Sadri was reserved specifically for a woman and my first thought was how reservation could be linked to the campaign for equal representation in Scotland. I smiled at how progressive the idea of reservation was in India. Admittedly I had no prior knowledge of the scheme and was completely naïve to the corruption that went hand in hand with reservation.
As the conversation with Sarpanch continued, the more she gave half answers and avoided answering us completely. As she stumbled over her answers, her husband who was previously perched on the outside of the circle began to speak up. The more he moved spoke and closed into our circle I realised that the Sarpanch was not as empowered as I first believed.
It turned out that ambitious husbands often exploit positions in Government reserved only for women. They grab the opportunity to enter into politics using their wives’ name and face to campaign. When we spoke about the Sarpanch in the village, people referred to the husband alone.
And so working closely with a Charity called Jatan Sansthan, we tried to empower the Sarpanch to take more ownership of her role. In order to do this we set up a women’s caucus and named it ‘Behenchara’, which translates as Sisterhood. However the term sisterhood is not a commonly used term in the Hindi language and even the concept of this word merited a few giggles in the village.
I chose Pravah to volunteer with as they focus on women’s rights and as a feminist I wanted to improve the lives of women in less fortunate circumstances than myself. However I was not prepared to face the daily inequalities that are a reality for so many Indian women- of which wearing a veil over your face is arguably the easiest to deal with.
For more information on how to sign up to volunteer please visit the ICS website. www.volunteerics.org
For more information on the charity work that Jatan Sansthan carry out visit their website www.jatansansthan.org.

Starting at the line with "-2.9909", write out the rest of the lines further down.

____________
Vibrations of C[Si](C)(C)[C@@H]1CC[C@@H]1C(=O)c1ccccc1, C14H20OSi, calculated (gas phase, harmonic)

Vibrational wavenumbers, cm⁻¹: 29, 41, 50, 92, 111, 139, 149, 154, 158, 172, 191, 199, 212, 216, 224, 283, 300, 332, 366, 410, 428, 482, 566, 616, 625, 660, 680, 681, 698, 700, 703, 720, 761, 767, 770, 817, 856, 864, 865, 868, 879, 914, 948, 951, 979, 999, 1011, 1016, 1018, 1020, 1048, 1061, 1101, 1108, 1171, 1174, 1198, 1213, 1233, 1252, 1262, 1274, 1287, 1290, 1295, 1298, 1331, 1349, 1396, 1456, 1459, 1463, 1469, 1472, 1478, 1483, 1497, 1512, 1528, 1629, 1648, 1729, 3025, 3025, 3025, 3028, 3052, 3058, 3082, 3101, 3103, 3104, 3108, 3109, 3116, 3120, 3144, 3182, 3190, 3198, 3206, 3211
Zero-point energy: 8.247 eV
Entropy at 298.15 K (vibrations below 60 cm^-1 counted as 60): 558.4 J/(mol K)
Rotational constants (GHz): 0.795, 0.323, 0.295

* * *

## Geometry of CC#C[C@@H](C=O)/C=C/c1ccccc1, C13H12O (calculated, isolated molecules, Å, at the energy minimum)

26
C13H12O
C -3.3367 -2.0781 0.5169
C -2.5241 -0.9849 0.2567
C 1.7496 2.1013 -0.2548
H 4.8519 2.6010 0.4167
H -0.9523 -4.3642 1.2612
H -0.0041 3.2470 -0.4694
C -0.5558 1.1840 -0.5089
H -1.5703 1.3761 -0.8370
C -0.5841 -2.3230 0.7194
H 4.1998 1.6777 1.7706
H -2.9769 -0.0390 -0.0061
H -4.4103 -1.9758 0.4455
C 0.5099 2.3915 -2.3348
H 0.8128 -0.1246 0.3508
C 4.2204 1.7566 0.6855
C -2.7771 -3.3022 0.8759
H 0.4911 -2.4171 0.8002
H -3.4139 -4.1510 1.0796
H 1.1622 1.6315 -2.7988
C 2.8707 1.9366 0.1597
H 4.6726 0.8513 0.2855
C -1.3969 -3.4204 0.9786
C -0.2230 0.0242 0.0647
C -1.1316 -1.0929 0.3462
C 0.4156 2.2997 -0.8130
O -0.0997 3.1946 -2.9909

Rotational constants (GHz): 1.066, 0.322, 0.258
____________

O -0.0997 3.1946 -2.9909

Rotational constants (GHz): 1.066, 0.322, 0.258